Voting is super boring. Should we just admit that?
There was a time when voting wasn’t so boring.
History remembers those bygone voting days as a blast. Think the Suffrage movement, Civil Rights and pretty much all the 19th century (before women or people of color could vote, so not much of a party for them). But in the last decades, voting has become antiseptic and antisocial.
The politicians deliver their carefully worded message, we must try to figure out what the heck they mean, and we fill out a form and mail it in. The pro is that voting is more accessible; the con is that it’s terribly dull.
Eric Liu, a civic activist in Seattle, wants to bring the joy back to voting and is exploring that with his new Joy of Voting project. He believes in us and notes that we can be plenty joyful in large groups, as evidenced by the many tailgate parties held last weekend.
Pasted in at this point: calculated results
/*
## Relaxed crystal structures (calculated, ±0.05 eV/atom)

Fe2H7B3C6O6
Space group P2_1/c (No. 14), 96 atoms in the conventional cell
Cell: a = 8.861 Å, b = 10.604 Å, c = 12.205 Å, β = 99.19 °
Fe ×4 at 0.3617 0.5467 0.7421; neighbours 2 H at 1.61 Å, 3 C at 1.79–1.81 Å, 2 B at 2.24–2.26 Å, 1 Fe at 2.55 Å
Fe ×4 at 0.1145 0.5106 0.8196; neighbours 3 C at 1.76–1.80 Å, 3 B at 2.05–2.08 Å, 1 Fe at 2.55 Å
B ×4 at 0.1813 0.3960 0.6981; neighbours 3 H at 1.19–1.33 Å, 1 B at 1.77 Å, 2 Fe at 2.08–2.26 Å
B ×4 at 0.0253 0.4977 0.6539; neighbours 3 H at 1.19–1.32 Å, 2 B at 1.77 Å, 1 Fe at 2.05 Å
B ×4 at 0.1325 0.6366 0.6931; neighbours 3 H at 1.19–1.33 Å, 1 B at 1.78 Å, 2 Fe at 2.07–2.24 Å
H ×4 at 0.3076 0.4286 0.6616; neighbours 1 B at 1.32 Å, 1 Fe at 1.62 Å
H ×4 at 0.2630 0.6402 0.6540; neighbours 1 B at 1.32 Å, 1 Fe at 1.61 Å
H ×4 at 0.0988 0.4165 0.5991; neighbours 2 B at 1.32 Å
H ×4 at 0.0606 0.5955 0.5961; neighbours 2 B at 1.32 Å
H ×4 at 0.1863 0.2838 0.7023; neighbours 1 B at 1.19 Å
H ×4 at 0.8941 0.4792 0.6196; neighbours 1 B at 1.19 Å
H ×4 at 0.0919 0.7433 0.6931; neighbours 1 B at 1.19 Å
C ×4 at 0.4224 0.6825 0.8251; neighbours 1 O at 1.14 Å, 1 Fe at 1.79 Å
C ×4 at 0.4596 0.4409 0.8437; neighbours 1 O at 1.14 Å, 1 Fe at 1.79 Å
C ×4 at 0.5076 0.5611 0.6541; neighbours 1 O at 1.14 Å, 1 Fe at 1.81 Å
C ×4 at 0.1425 0.6439 0.9108; neighbours 1 O at 1.14 Å, 1 Fe at 1.79 Å
C ×4 at 0.9183 0.5003 0.8288; neighbours 1 O at 1.15 Å, 1 Fe at 1.76 Å
C ×4 at 0.1687 0.3804 0.9124; neighbours 1 O at 1.14 Å, 1 Fe at 1.80 Å
O ×4 at 0.4611 0.7706 0.8752; neighbours 1 C at 1.14 Å
O ×4 at 0.5213 0.3724 0.9077; neighbours 1 C at 1.14 Å
O ×4 at 0.5983 0.5710 0.5985; neighbours 1 C at 1.14 Å
O ×4 at 0.1565 0.7318 0.9659; neighbours 1 C at 1.14 Å
O ×4 at 0.7904 0.4959 0.8350; neighbours 1 C at 1.15 Å
O ×4 at 0.1997 0.2955 0.9695; neighbours 1 C at 1.14 Å
Volume 283.0 Å³ per formula unit, formation energy -0.443 eV/atom

---

K3NaMgCr2O8
Space group C2 (No. 5), 30 atoms in the conventional cell
Cell: a = 9.776 Å, b = 6.427 Å, c = 7.527 Å, β = 90.10 °
K ×2 at 0.5000 0.3759 0.0000; neighbours 10 O at 2.71–3.46 Å
K ×4 at 0.6818 0.0336 0.6614; neighbours 8 O at 2.57–3.11 Å
Na ×2 at 0.5000 0.5171 0.5000; neighbours 6 O at 2.28–2.67 Å
Mg ×2 at 0.5000 0.8513 0.0000; neighbours 4 O at 1.97 Å
Cr ×4 at 0.6729 0.0103 0.2333; neighbours 4 O at 1.65–1.79 Å
O ×4 at 0.5586 0.7934 0.2472; neighbours 1 Cr at 1.79 Å, 1 Mg at 1.98 Å, 1 Na at 2.67 Å, 3 K at 2.90–3.31 Å
O ×4 at 0.8275 0.9470 0.3036; neighbours 1 Cr at 1.65 Å, 1 Na at 2.28 Å, 3 K at 2.67–3.10 Å
O ×4 at 0.6037 0.2193 0.3262; neighbours 1 Cr at 1.66 Å, 1 Na at 2.53 Å, 4 K at 2.84–3.04 Å
O ×4 at 0.3382 0.0344 0.9975; neighbours 1 Cr at 1.75 Å, 1 Mg at 1.97 Å, 3 K at 2.57–3.46 Å
Volume 236.4 Å³ per formula unit, formation energy -2.047 eV/atom

---

Pr2Zn17
Space group P6_3/mmc (No. 194), 38 atoms in the conventional cell
Cell: a = 9.006 Å, c = 8.806 Å
Pr ×2 at 0.0000 0.0000 0.2500; neighbours 18 Zn at 3.17–3.47 Å, 2 Pr at 4.40 Å
Pr ×2 at 0.3333 0.6667 0.7500; neighbours 20 Zn at 3.10–3.41 Å
Zn ×12 at 0.1625 0.3250 0.9805; neighbours 9 Zn at 2.56–2.87 Å, 3 Pr at 3.25–3.47 Å
Zn ×12 at 0.3298 0.9589 0.2500; neighbours 10 Zn at 2.60–2.95 Å, 2 Pr at 3.17–3.22 Å
Zn ×6 at 0.5000 0.0000 0.0000; neighbours 10 Zn at 2.60–2.75 Å, 2 Pr at 3.41 Å
Zn ×4 at 0.3333 0.6667 0.1026; neighbours 13 Zn at 2.60–2.95 Å, 1 Pr at 3.10 Å
Volume 309.2 Å³ per formula unit, formation energy -0.278 eV/atom
*/
Back to the piece.
There have been some political events that have riled us up – Kshama Sawant’s campaign, for example, the $15 minimum wage, the Tea Party.
So how do you rekindle a love of democracy beyond watching the current political blood bath unfold on television? Eric Liu, civic activist in Seattle.
Voting used to be fun (so it could be again)
It was street theater and open air debates. It was you toasting, feasting. It was competing parades. This was a public culture that was raucous, creative, playful, imaginative, often artistic – theatrical for sure.
We can bring back the joy of voting In Philadelphia, Miami, Akron Ohio, and Wichita, Kansas, we’re organizing and inviting artists, activists, designers, active citizens, neighbors – everyday folks – to come together and generate ideas for small- scale playful projects that really revive the spirit of the joy of voting.
Unrelated to the text above, calculated results:
____________
Relaxed crystal structures (calculated, from a machine-learned potential, ±0.03 eV/atom)

### YBi2ClO4
Space group P4/mmm (No. 123), 8 atoms in the conventional cell
Cell: a = 3.833 Å, c = 8.834 Å
Y ×1 at 0.5000 0.5000 0.0000
Bi ×2 at 0.0000 0.0000 0.2810
Cl ×1 at 0.5000 0.5000 0.5000
O ×4 at 0.5000 0.0000 0.1556
Volume 129.8 Å³ per formula unit, formation energy -2.209 eV/atom
Same arrangement of atoms: LaBi2ClO4, YbBi2BrO4, EuBi2ClO4, PrBi2BrO4

---

### Bi6PtCl10
Space group Pnma (No. 62), 136 atoms in the conventional cell
Cell: a = 16.231 Å, b = 26.607 Å, c = 8.928 Å
Bi ×8 at 0.9261 0.0748 0.6608
Bi ×8 at 0.6392 0.4906 0.8295
Bi ×4 at 0.4251 0.7500 0.7792
Bi ×8 at 0.3552 0.8213 0.1448
Bi ×8 at 0.4434 0.9325 0.7944
Bi ×8 at 0.2832 0.1787 0.2857
Bi ×4 at 0.8491 0.2500 0.8624
Pt ×4 at 0.7108 0.2500 0.0383
Pt ×4 at 0.5000 0.5000 0.0000
Cl ×8 at 0.0786 0.8200 0.9603
Cl ×8 at 0.6380 0.1793 0.3888
Cl ×8 at 0.2202 0.6734 0.3111
Cl ×8 at 0.0603 0.0773 0.8560
Cl ×4 at 0.1484 0.7500 0.6120
Cl ×8 at 0.9999 0.3447 0.4522
Cl ×8 at 0.7127 0.5671 0.9877
Cl ×8 at 0.7044 0.4054 0.0352
Cl ×8 at 0.9099 0.0635 0.1521
Cl ×4 at 0.0589 0.2500 0.7972
Cl ×8 at 0.6455 0.9920 0.3362
Volume 482.0 Å³ per formula unit, formation energy -0.823 eV/atom

---

### Bi12Rh3Cl2
Space group Fddd (No. 70), 136 atoms in the conventional cell, origin choice 2
Cell: a = 7.082 Å, b = 16.607 Å, c = 31.615 Å
Bi ×32 at 0.7483 0.5029 0.9275
Bi ×32 at 0.1667 0.4293 0.9276
Bi ×32 at 0.9119 0.6633 0.9866
Rh ×16 at 0.0000 0.5000 0.0000
Rh ×8 at 0.3750 0.3750 0.3750
Cl ×16 at 0.3750 0.6660 0.3750
Volume 464.8 Å³ per formula unit, formation energy -0.269 eV/atom

---

### Bi5S6Cl3
Space group P1 (No. 1), 56 atoms in the conventional cell
Cell: a = 11.992 Å, b = 12.041 Å, c = 12.123 Å, α = 109.24 °, β = 108.99 °, γ = 108.45 °
Bi ×1 at 0.0154 0.9057 0.3133
Bi ×1 at 0.6988 0.9532 0.1061
Bi ×1 at 0.5080 0.9453 0.6609
Bi ×1 at 0.6834 0.7991 0.3645
Bi ×1 at 0.1948 0.6089 0.3408
Bi ×1 at 0.1031 0.7001 0.9673
Bi ×1 at 0.3263 0.4859 0.0622
Bi ×1 at 0.6998 0.7167 0.6782
Bi ×1 at 0.3768 0.6312 0.7768
Bi ×1 at 0.0292 0.3337 0.4490
Bi ×1 at 0.9711 0.6680 0.5516
Bi ×1 at 0.6189 0.3297 0.2033
Bi ×1 at 0.3594 0.3544 0.3304
Bi ×1 at 0.6909 0.5848 0.0111
Bi ×1 at 0.8372 0.2730 0.0146
Bi ×1 at 0.7974 0.3901 0.6419
Bi ×1 at 0.3448 0.2484 0.6391
Bi ×1 at 0.4080 0.9725 0.3074
Bi ×1 at 0.2936 0.9888 0.8658
Bi ×1 at 0.9994 0.1409 0.6938
S ×1 at 0.1654 0.9213 0.1553
S ×1 at 0.3173 0.9294 0.4614
S ×1 at 0.8756 0.0146 0.3901
S ×1 at 0.0642 0.8277 0.8200
S ×1 at 0.3226 0.7022 0.1988
S ×1 at 0.8461 0.8327 0.0685
S ×1 at 0.5314 0.6787 0.0518
S ×1 at 0.2844 0.8030 0.6690
S ×1 at 0.5021 0.7301 0.5087
S ×1 at 0.8483 0.8494 0.5986
S ×1 at 0.5958 0.8340 0.8429
S ×1 at 0.1703 0.3851 0.1720
S ×1 at 0.8096 0.6741 0.2838
S ×1 at 0.0376 0.5202 0.6557
S ×1 at 0.5135 0.5181 0.2695
S ×1 at 0.2649 0.5028 0.5086
S ×1 at 0.7239 0.5111 0.5031
S ×1 at 0.5144 0.5038 0.7335
S ×1 at 0.9491 0.4589 0.3193
S ×1 at 0.1970 0.3402 0.7139
S ×1 at 0.8425 0.5997 0.8386
S ×1 at 0.3909 0.1727 0.1655
S ×1 at 0.1826 0.1745 0.3965
S ×1 at 0.6204 0.1332 0.0097
Cl ×1 at 0.9894 0.5957 0.1273
Cl ×1 at 0.3897 0.8772 0.0092
Cl ×1 at 0.5111 0.2483 0.5008
Cl ×1 at 0.7155 0.2067 0.3405
Cl ×1 at 0.4755 0.3356 0.9624
Cl ×1 at 0.1527 0.1665 0.9151
Cl ×1 at 0.6737 0.2859 0.8172
Cl ×1 at 0.9277 0.1432 0.1573
Cl ×1 at 0.0005 0.3693 0.8561
Cl ×1 at 0.1408 0.0063 0.6249
Cl ×1 at 0.6759 0.0511 0.5377
Cl ×1 at 0.8216 0.0665 0.8386
____________
(end of the data)
And so in Philadelphia it's a really fun voting themed scavenger hunt through Colonial Old Town. In Miami, there's all night parties with really great DJs where the price of the ticket is literally you got to show that you're registered to vote.”
We're already doing it A couple of three examples just from the last few years of both local and national politics. Think about the Tea Party. Think about the $15 now movement. Think about Kshama Sawant’s campaign for city council.
Each of these in different ways managed to activate this spirit of joyful creative, collective ritual voice, imagery, theatricality, spectacle. Each of these cases you had people – both activists but again citizens – who got drawn in. Who were drawn in in part because there was this sense of this is this is not just some antiseptic political professional selling message at me.
Unrelated to the article above, simulation data:
<<<
# TaRhGe polymorphs (computed, from a machine-learned potential, ±7 meV/atom)

a) Pnma, 45.2 Å³ per formula unit, relative energy 0 meV/atom; a = 6.408 Å, b = 3.817 Å, c = 7.390 Å
   Ta (0.527, 0.750, 0.178): 5 Ge at 2.68–2.76 Å, 6 Rh at 2.92–3.03 Å, 6 Ta at 3.27–3.82 Å
   Ge (0.239, 0.250, 0.124): 4 Rh at 2.43–2.50 Å, 5 Ta at 2.68–2.76 Å
   Rh (0.856, 0.250, 0.063): 4 Ge at 2.43–2.50 Å, 2 Rh at 2.81 Å, 6 Ta at 2.92–3.03 Å
b) F-43m, 54.5 Å³ per formula unit, relative energy 733 meV/atom; a = 6.019 Å
   Ta (0.750, 0.750, 0.750): 4 Rh at 2.61 Å, 4 Ge at 2.61 Å
   Ge (0.500, 0.000, 0.000): 4 Ta at 2.61 Å, 6 Rh at 3.01 Å
   Rh (0.000, 0.500, 0.500): 4 Ta at 2.61 Å, 6 Ge at 3.01 Å


# RhTaO4 polymorphs (±0.9 kcal/mol)

1) I4_1md, 66.5 Å³ per formula unit, energy above the lowest 0.0 kcal/mol
   Ta: 6 O at 1.92–2.02 Å
   Rh: 6 O at 1.99–2.05 Å
   O: 1 Ta at 1.92 Å, 2 Rh at 1.99–2.05 Å
   O: 2 Ta at 2.01 Å, 1 Rh at 2.03 Å
2) Cmmm, 66.0 Å³ per formula unit, energy above the lowest 5.7 kcal/mol
   Ta: 6 O at 1.96–2.00 Å
   Rh: 6 O at 2.02 Å
   O: 2 Ta at 2.00 Å, 1 Rh at 2.02 Å
   O: 1 Ta at 1.96 Å, 2 Rh at 2.02 Å


# Bond lengths by coordination number

Rh–Te: neighbours 6; average length, median 2.65 Å; average length, middle 80% 2.63–2.67 Å; crystals 9; example Rh3Te8.

* * *

Mixtures of solids and their lowest-energy products at 0 K (computed)

VCl5 + ScCl3: no products of lower energy found
3 PbCl2 + 2 Ti -> 3 Pb + 2 TiCl3   -3.82 ± 0.2 eV
Pr2S3 + Ir2S3: no products of lower energy found
27 PdS + 27 P2S3 -> 8 P4S7 + 5 Pd3P2S8 + 12 PdPS   -9.01 ± 0.9 eV
ThS2 + Pb: no products of lower energy found
2 As2Se3 + 3 Sn -> 4 As + 3 SnSe2   -2.49 ± 0.5 eV
3 UCl6 + 2 Bi -> 2 BiCl3 + 3 UCl4   -6.18 ± 0.5 eV
As2Se3 + 3 La2Se3 -> 2 As + 6 LaSe2   -0.90 ± 0.8 eV
BF3 + Er -> B + ErF3   -5.58 ± 0.1 eV
SnI2 + SrI2: no products of lower energy found
>>>
Back to the article.
This is a chance for me to belong to something that speaks to my deeper sense of identity or aspiration or yearning, or whatever it might be. And they tapped into that.